Between the screaming fungus zombies and the overtones of mindless militarism, The Last of Us Part 2 is basically one big, playable nightmare. But the scariest moment of the game comes at the midway point.

At the end of Abby’s “Seattle Day 2” chapter, you end up at the Washington Liberation Front’s hospital base. Your goal is to pop in, snag some medicine, and pop out. Naturally, everything goes sideways. Eventually you have to make your way to the basement; through conversations with Nora (this is before Ellie cold-bloodedly murders her) and some scattered collectibles, you learn that the area is ground zero for the cordyceps outbreak in Seattle and has gone largely untouched for three decades. Sounds like a fun and totally not-terrifying place to explore, yeah?
You sneak through the dark, plundering some cabinets and turning on a generator. At the end of your search, you find the medicine you need in the cab of an ambulance. Roughly two seconds later, a massive Infected rips the ambulance doors off. It’s called the Rat King, it’s the oldest Infected in Seattle, and it’s no singular entity. Three decades stuck in a cordyceps-filled cavern caused a small contingent of Infected—clickers, stalkers, runners, and one very angry shambler—to fuse together like a nightmare-inducing Voltron. Nothing in The Last of Us series comes closer to the horror of the Rat King. Seriously, just look at this thing:

/*
Crystal structures (computed, from a machine-learned potential, ±1.2 kcal/mol per atom)

CaBi2O5
Space group Pmmn (No. 59), 16 atoms in the conventional cell, origin choice 2
Cell: a = 3.966 Å, b = 12.388 Å, c = 5.094 Å
Ca ×2 at 0.7500 0.2500 0.2385; neighbours 8 O at 2.49–2.64 Å
Bi ×4 at 0.2500 0.4082 0.7934; neighbours 5 O at 2.02–2.59 Å
O ×2 at 0.7500 0.7500 0.0555; neighbours 2 Bi at 2.11 Å, 2 Ca at 2.49 Å
O ×4 at 0.7500 0.4120 0.9482; neighbours 3 Bi at 2.13–2.59 Å, 1 Ca at 2.49 Å
O ×4 at 0.2500 0.1280 0.4065; neighbours 1 Bi at 2.02 Å, 2 Ca at 2.64 Å
Volume 125.2 Å³ per formula unit, formation energy -258 kcal/mol

---

TbPt2Si
Space group Pnma (No. 62), 16 atoms in the conventional cell
Cell: a = 7.327 Å, b = 6.893 Å, c = 5.435 Å
Tb ×4 at 0.9715 0.2500 0.6334; neighbours 5 Si at 2.92–3.73 Å, 10 Pt at 2.97–3.42 Å, 4 Tb at 3.76–3.88 Å
Si ×4 at 0.6207 0.2500 0.3643; neighbours 6 Pt at 2.46–2.60 Å, 5 Tb at 2.92–3.73 Å
Pt ×8 at 0.8210 0.0513 0.0930; neighbours 3 Si at 2.46–2.60 Å, 4 Pt at 2.74–2.99 Å, 5 Tb at 2.97–3.42 Å
Volume 68.6 Å³ per formula unit, formation energy -107 kcal/mol


Crystal structure (±0.03 eV/atom)

Li4Fe3OF11
Space group P1 (No. 1), 19 atoms in the conventional cell
Cell: a = 5.550 Å, b = 5.796 Å, c = 6.355 Å, α = 98.74 °, β = 99.69 °, γ = 96.62 °
Li ×1 at 0.1252 0.3268 0.5388; neighbours 5 F at 1.83–2.36 Å
Li ×1 at 0.5858 0.1240 0.3152; neighbours 5 F at 1.88–2.12 Å
Li ×1 at 0.8390 0.6174 0.3855; neighbours 5 F at 1.79–2.32 Å
Li ×1 at 0.3244 0.6083 0.1687; neighbours 5 F at 1.92–2.25 Å
Fe ×1 at 0.7065 0.3872 0.8784; neighbours 1 O at 1.89 Å, 5 F at 1.91–2.11 Å
Fe ×1 at 0.9950 0.0098 0.0149; neighbours 5 F at 1.90–1.96 Å, 1 O at 1.95 Å
Fe ×1 at 0.4164 0.8640 0.6539; neighbours 1 O at 1.89 Å, 5 F at 1.90–2.04 Å
O ×1 at 0.6742 0.0561 0.8625; neighbours 3 Fe at 1.89–1.95 Å
F ×1 at 0.0750 0.3406 0.9915; neighbours 2 Fe at 1.95–2.11 Å, 1 Li at 2.01 Å
F ×1 at 0.3864 0.1592 0.5442; neighbours 2 Li at 1.83–1.97 Å, 1 Fe at 1.96 Å
F ×1 at 0.4421 0.5780 0.7919; neighbours 2 Fe at 1.99 Å, 1 Li at 2.36 Å
F ×1 at 0.9263 0.1234 0.2926; neighbours 2 Li at 1.90–1.92 Å, 1 Fe at 1.90 Å
F ×1 at 0.8296 0.4256 0.6213; neighbours 1 Fe at 1.91 Å, 2 Li at 1.93–2.00 Å
F ×1 at 0.1817 0.6183 0.4242; neighbours 3 Li at 1.88–1.95 Å, 1 Fe at 2.04 Å
F ×1 at 0.1057 0.9178 0.7416; neighbours 2 Fe at 1.94 Å
F ×1 at 0.5844 0.4032 0.1574; neighbours 3 Li at 1.98–2.03 Å, 1 Fe at 1.99 Å
F ×1 at 0.6194 0.8102 0.4439; neighbours 3 Li at 1.79–2.25 Å, 1 Fe at 1.90 Å
F ×1 at 0.8710 0.6968 0.0434; neighbours 2 Fe at 1.91–1.97 Å, 1 Li at 2.32 Å
F ×1 at 0.3118 0.9332 0.1301; neighbours 2 Li at 1.88–1.94 Å, 1 Fe at 1.92 Å
Volume 197.1 Å³ per formula unit, formation energy −2.741 eV/atom

* * *

Crystal structure (computed, ±3 kJ/mol per atom)

### Tl2V8O21
Space group C2 (No. 5), 62 atoms in the conventional cell
Cell: a = 15.008 Å, b = 3.601 Å, c = 14.871 Å, β = 90.11 °
Tl ×4 at 0.0221 0.4990 0.3156; neighbours 9 O at 2.81–2.98 Å
V ×4 at 0.3297 0.5056 0.4753; neighbours 5 O at 1.60–1.98 Å
V ×4 at 0.4075 0.5080 0.0744; neighbours 6 O at 1.62–2.19 Å
V ×4 at 0.1871 0.5156 0.0691; neighbours 6 O at 1.59–2.35 Å
V ×4 at 0.3057 0.4443 0.2673; neighbours 6 O at 1.60–2.61 Å
O ×4 at 0.0926 0.0056 0.4504; neighbours 1 V at 1.60 Å, 2 Tl at 2.88–2.91 Å
O ×4 at 0.1664 0.4915 0.7426; neighbours 2 V at 1.69–2.02 Å, 1 Tl at 2.96 Å
O ×4 at 0.3068 0.5140 0.9679; neighbours 4 V at 1.88–2.35 Å
O ×4 at 0.1081 0.5138 0.1400; neighbours 1 V at 1.59 Å, 1 Tl at 2.92 Å
*/
-- end --

I know I’m not the only one who summarily pissed their pants. A friend texted me as the scene went down, and had some thoughts:

Pasted in at this point: a table of results
/*
Crystal structures (computed, machine-learned potential, ±0.05 eV/atom)

### Mg14GaBO16
Space group P4mm (No. 99), 32 atoms in the conventional cell
Cell: a = 8.464 Å, c = 4.156 Å
Mg ×2 at 0.5000 0.0000 0.0058
Mg ×4 at 0.5000 0.7467 0.5073
Mg ×4 at 0.0000 0.7453 0.5058
Mg ×4 at 0.7429 0.7429 0.0056
Ga ×1 at 0.0000 0.0000 0.0058
B ×1 at 0.5000 0.5000 0.9994
O ×4 at 0.7730 0.5000 0.0059
O ×4 at 0.7655 0.0000 0.0058
O ×4 at 0.7486 0.7486 0.5061
O ×1 at 0.5000 0.5000 0.3200
O ×2 at 0.5000 0.0000 0.5060
O ×1 at 0.0000 0.0000 0.5057
Volume 297.7 Å³ per formula unit, formation energy -2.825 eV/atom
Same arrangement of atoms: Mg14YBO16, Mg14BSbO16

### Mo3WTe2Se2S4
Space group P3m1 (No. 156), 12 atoms in the conventional cell
Cell: a = 3.265 Å, c = 34.479 Å
Te ×1 at 0.3333 0.6667 0.7148
Te ×1 at 0.3333 0.6667 0.6046
Mo ×1 at 0.3333 0.6667 0.1041
Mo ×1 at 0.6667 0.3333 0.2787
Mo ×1 at 0.6667 0.3333 0.6598
W ×1 at 0.3333 0.6667 0.4604
Se ×1 at 0.6667 0.3333 0.4118
Se ×1 at 0.6667 0.3333 0.5090
S ×1 at 0.3333 0.6667 0.3229
S ×1 at 0.6667 0.3333 0.0599
S ×1 at 0.6667 0.3333 0.1484
S ×1 at 0.3333 0.6667 0.2344
Volume 318.2 Å³ per formula unit, formation energy -0.647 eV/atom

### Pd2CuAg
Space group I4/mmm (No. 139), 8 atoms in the conventional cell
Cell: a = 3.862 Å, c = 7.707 Å
Cu ×2 at 0.0000 0.0000 0.5000
Ag ×2 at 0.0000 0.0000 0.0000
Pd ×4 at 0.0000 0.5000 0.2500
Volume 57.5 Å³ per formula unit, formation energy -0.050 eV/atom
Same arrangement of atoms: NaCd2Tl, Re2RhPt, LiTcGa2, Li2PtPb

### LiMnF5
Space group Pmmn (No. 59), 14 atoms in the conventional cell, origin choice 2
Cell: a = 6.639 Å, b = 6.862 Å, c = 3.698 Å
Li ×2 at 0.7500 0.2500 0.9719
Mn ×2 at 0.7500 0.7500 0.7480
F ×4 at 0.4828 0.7500 0.7449
F ×2 at 0.2500 0.2500 0.7542
F ×4 at 0.7500 0.4917 0.7447
Volume 84.2 Å³ per formula unit, formation energy -2.591 eV/atom

### K5SmMo4O16
Space group P2/m (No. 10), 26 atoms in the conventional cell
Cell: a = 7.754 Å, b = 6.020 Å, c = 9.527 Å, β = 106.39 °
K ×2 at 0.6514 0.5000 0.2090
K ×2 at 0.0819 0.0000 0.6884
K ×1 at 0.5000 0.0000 0.5000
Sm ×1 at 0.0000 0.5000 0.0000
Mo ×2 at 0.6890 0.0000 0.9064
Mo ×2 at 0.2145 0.5000 0.4058
O ×4 at 0.2241 0.2461 0.9907
O ×4 at 0.7867 0.7346 0.4851
O ×2 at 0.5459 0.0000 0.1619
O ×2 at 0.9825 0.5000 0.7529
O ×2 at 0.4028 0.5000 0.3397
O ×2 at 0.7765 0.0000 0.7587
Volume 426.7 Å³ per formula unit, formation energy -2.371 eV/atom

### Tl3Ca7N2
Space group Cmmm (No. 65), 24 atoms in the conventional cell
Cell: a = 4.882 Å, b = 24.508 Å, c = 4.839 Å
Ca ×4 at 0.5000 0.3994 0.0000
Ca ×4 at 0.0000 0.3021 0.0000
Ca ×2 at 0.5000 0.0000 0.0000
Ca ×4 at 0.5000 0.0994 0.5000
Tl ×2 at 0.0000 0.0000 0.5000
Tl ×4 at 0.0000 0.2066 0.5000
N ×4 at 0.0000 0.3974 0.0000
Volume 289.5 Å³ per formula unit, formation energy -0.705 eV/atom

### Rb2MnCl4O2
Space group P-1 (No. 2), 9 atoms in the conventional cell
Cell: a = 5.604 Å, b = 6.616 Å, c = 6.636 Å, α = 61.89 °, β = 80.51 °, γ = 82.24 °
Rb ×2 at 0.2237 0.1429 0.1616
Mn ×1 at 0.0000 0.5000 0.5000
Cl ×2 at 0.7584 0.3582 0.8521
Cl ×2 at 0.2599 0.1716 0.6395
O ×2 at 0.8431 0.3701 0.4071
Volume 213.6 Å³ per formula unit, formation energy -1.415 eV/atom

### Na4YAlSi2SO12
Space group P1 (No. 1), 126 atoms in the conventional cell
Cell: a = 8.819 Å, b = 8.920 Å, c = 21.872 Å, α = 90.24 °, β = 90.61 °, γ = 119.11 °
Na: neighbours 5 to 9 O at 2.21–3.05 Å
Y: neighbours 6 to 7 O at 2.11–2.66 Å
Al: neighbours 5 to 6 O at 1.73–2.18 Å
Si: neighbours 4 O at 1.60–1.67 Å
*/

You fight the Rat King in dark corridors, running for your life while emptying every clip in your arsenal into its Hummer-sized body. Once you whittle its health down enough, an Infected splits off from the host body in a brief cutscene that’s, to quote my friend, “fucked up.” You then have to fight both of them. On paper, it should make your blood run cold. So it’s a shame that the encounter itself is really rather boring.
Boss fights in Naughty Dog’s recent games tend to be cinematic, timing-based combat challenges interspersed with quick-time events. See: Nadine Ross in Uncharted 4, Talbot in Uncharted 3, Asav in Uncharted: The Lost Legacy, or Nadine Ross in Uncharted 4 (again). Even such encounters in The Last of Us series follow a similar script. Recall Ellie, in the first game, sneaking through a restaurant, avoiding piles of shattered ceramic plates, just to get the jump on a sadistic cannibal with a bad haircut. These fights require a keen eye and sound strategy, or at least the illusion of it.
By contrast, there’s only one way to take down the extremely absorbent bullet sponge Rat King: Shoot it. A lot.
In defeating the Rat King, I went through an entire tank of flamethrower fuel, a dozen 9mm pistol bullets, at least half a dozen hunting pistol rounds, six incendiary shells for the shotgun, four regular shells for the shotgun, three crossbow bolts, two full clips of the military rifle, two pipe bombs, and one very sleepless night. Show me one bloater that can survive all of that.
If the Rat King touches you once, you’re done for. It doesn’t help that the fight takes place in a cramped, waterlogged subterranean room. You can technically leap through windows into various other rooms or duck behind objects, but the Rat King will simply crash through whatever wall you’re behind. So the “strategy,” such as it is, is mindless: Turn on your heel, sprint, stop, shoot, reload, repeat. There’s a convenient hallway behind the level’s starting point that makes it easy to create some distance.

The Last of Us Part 2’s wonky checkpointing also helps with the lift. Often, checkpoints will save during the middle of encounters. In this boss fight, they seem to come after you dish out a certain amount of damage. (There’s no helpful health bar indicating where you’re at in the fight, though. You literally have to just spray and pray.) Once you realize that, you can cheese your way through the fight by pumping the Rat King full of lead, dying, and reloading ad infinitum (at least on the normal difficulty setting). When you die, you’ll come back with some ammo. It sucks the wind out of the sails of what, by all rights, should be one of the most tense moments in the game. If there’s no consequence to scamming the system, why not do so with abandon?
This is the core issue in the fight against the Rat King. Most of the gameplay in The Last of Us Part 2 is all about making the most of what little you have. Even on lower difficulty levels, you’re constantly outnumbered, low on health, and pressed for ammo. The goal, then, is to find the smartest and most effective way through battle scenarios. Defeating the Rat King doesn’t require any such mastery—only patience (and a whole lot of bullets).
There’s also the unavoidable matter of narrative ramifications—or, rather, the lack thereof. If I was in Abby’s shoes, and I took this thing down, I’d never shut up about it. “Hi, yeah, I’ll take an iced oat milk latte, and also did you know that I killed the Rat King?” For Abby, though, it’s nothing more than yet another undead nightmare that stands between her and her goal. She kills it and wordlessly moves on. It’s characteristically badass. It’s also a window into how The Last of Part 2 treats this initially nail-biting, ultimately banal encounter.